Tuesday 28 September 2010

Crisis as parenting is outsourced to BBC! Children unable to sleep without soporific bullshit to ease them along! Oh the humanity!

So, In The Night Garden is due to finish in its present format, leaving Iggle Piggle (bastard son of Spongebob Square Pants and a crack-addict female jellybaby) Upsy Daisy (clearly the product of a hedonistic night of passion between a pillow and Frank Zappa) and Makka Pakka, who can only really be described as the larval stage of the Golgothan shit-demon from the movie “Dogma”.

Next comes calculated results. The page continues afterwards.
+++
# Crystal structure (computed, ±0.7 kcal/mol per atom)

Fe5O3F7
Space group P1 (No. 1), 30 atoms in the conventional cell
Cell: a = 4.662 Å, b = 4.672 Å, c = 15.467 Å, α = 90.25 °, β = 90.35 °, γ = 91.06 °
Fe ×1 at 0.0275 0.0300 0.6012
Fe ×1 at 0.0305 0.0343 0.3979
Fe ×1 at 0.9544 0.9780 0.1936
Fe ×1 at 0.9747 0.0242 0.0006
Fe ×1 at 0.9566 0.9743 0.8071
Fe ×1 at 0.4810 0.4849 0.5011
Fe ×1 at 0.5202 0.4814 0.1054
Fe ×1 at 0.4992 0.5098 0.3009
Fe ×1 at 0.5283 0.4774 0.8936
Fe ×1 at 0.4975 0.5060 0.6982
O ×1 at 0.8062 0.1795 0.0979
O ×1 at 0.7986 0.1815 0.9024
O ×1 at 0.6871 0.6896 0.2071
O ×1 at 0.6853 0.6811 0.8024
O ×1 at 0.3176 0.3241 0.5982
O ×1 at 0.3240 0.3315 0.3970
F ×1 at 0.8117 0.2253 0.4979
F ×1 at 0.7970 0.2018 0.2943
F ×1 at 0.8031 0.1879 0.7076
F ×1 at 0.7182 0.7212 0.5916
F ×1 at 0.7148 0.7201 0.3981
F ×1 at 0.7015 0.6856 0.9959
F ×1 at 0.2839 0.2830 0.2065
F ×1 at 0.3065 0.2967 0.9956
F ×1 at 0.2817 0.2784 0.8066
F ×1 at 0.2232 0.8174 0.4979
F ×1 at 0.1950 0.7907 0.0962
F ×1 at 0.1946 0.8054 0.2925
F ×1 at 0.1849 0.8128 0.7096
F ×1 at 0.1954 0.7861 0.9051
Volume 168.4 Å³ per formula unit, formation energy -766 kcal/mol


# Crystal structures (±0.03 eV/atom)

### Fe3O2F4
Space group Pc (No. 7), 18 atoms in the conventional cell
Cell: a = 4.656 Å, b = 4.638 Å, c = 10.372 Å, β = 116.49 °
Fe ×2 at 0.1854 0.7738 0.1744; neighbours 2 O at 1.94–2.00 Å, 4 F at 2.07–2.15 Å
Fe ×2 at 0.8316 0.7842 0.8232; neighbours 2 O at 1.85–1.87 Å, 4 F at 2.02–2.08 Å
Fe ×2 at 0.4636 0.7699 0.4977; neighbours 2 O at 1.85–1.87 Å, 4 F at 1.99–2.16 Å
O ×2 at 0.4743 0.9341 0.6647; neighbours 3 Fe at 1.87–1.94 Å
O ×2 at 0.1393 0.9465 0.3409; neighbours 3 Fe at 1.85–2.00 Å
F ×2 at 0.7948 0.9570 0.9941; neighbours 3 Fe at 2.01–2.12 Å
F ×2 at 0.8651 0.4540 0.1635; neighbours 3 Fe at 2.05–2.16 Å
F ×2 at 0.5572 0.4589 0.8485; neighbours 3 Fe at 2.07–2.15 Å
F ×2 at 0.1887 0.4377 0.4931; neighbours 3 Fe at 1.99–2.13 Å
Volume 100.2 Å³ per formula unit, formation energy -2.194 eV/atom

### Fe2O2F5
Space group Imma (No. 74), 36 atoms in the conventional cell
Cell: a = 7.222 Å, b = 10.622 Å, c = 6.118 Å
Fe ×4 at 0.0000 0.0000 0.5000; neighbours 2 O at 1.63 Å, 4 F at 1.88 Å
Fe ×4 at 0.7500 0.2500 0.7500; neighbours 6 F at 1.92 Å
O ×8 at 0.0000 0.9690 0.7601; neighbours 1 Fe at 1.63 Å
F ×16 at 0.1856 0.8777 0.4605; neighbours 2 Fe at 1.88–1.93 Å
F ×4 at 0.0000 0.7500 0.1430; neighbours 2 Fe at 1.92 Å
Volume 117.3 Å³ per formula unit, formation energy -1.617 eV/atom

### Fe3O2F4
Space group C2/m (No. 12), 36 atoms in the conventional cell
Cell: a = 6.423 Å, b = 6.832 Å, c = 9.127 Å, β = 90.56 °
Fe ×2 at 0.0000 0.0000 0.0000; neighbours 2 O at 1.90 Å, 4 F at 2.01 Å
Fe ×4 at 0.5302 0.5000 0.6653; neighbours 1 O at 1.90 Å, 5 F at 2.02–2.10 Å
Fe ×4 at 0.9854 0.5000 0.8443; neighbours 3 O at 1.90–1.96 Å, 3 F at 2.05–2.21 Å
Fe ×2 at 0.0000 0.5000 0.5000; neighbours 2 O at 1.90 Å, 4 F at 2.00–2.04 Å
O ×4 at 0.2036 0.5000 0.9962; neighbours 3 Fe at 1.90–1.96 Å
O ×4 at 0.1735 0.5000 0.3325; neighbours 3 Fe at 1.90 Å
F ×8 at 0.0046 0.2004 0.8385; neighbours 3 Fe at 2.01–2.10 Å
F ×4 at 0.0000 0.2075 0.5000; neighbours 3 Fe at 2.00–2.08 Å
F ×4 at 0.2158 0.5000 0.6659; neighbours 3 Fe at 2.02–2.21 Å
Volume 100.1 Å³ per formula unit, formation energy -2.184 eV/atom


Crystal structures (calculated, from a machine-learned potential, ±0.05 eV per atom)

### C2H2B
Space group P-1 (No. 2), 30 atoms in the conventional cell
+++
(end of the data)

All things must come to an end and sometimes we are sad to see them leave, but in this case I am breathing a huge sigh of relief as an institution that I firmly believe is bad for our children is finally taken out the back, given a last cigarette and shot in the face. Hopefully in comedic fashion using a harpoon, but I digress.

A great deal of people are fans of this show, and that is fair enough. I can fully understand why children enjoy the show as it is a sedate affair, with soft speech and nothing threatening, and parents find it keeps their children calm and happy. Fine, but throwing an armful of potent marijuana into an open fire and getting your kids to sit in front of it would have the same basic effect.

Pardon me for wanting my children to learn to speak English, but I don’t want them exposed to a world of Ninky Nonks and Pinky ponks, sponge demons and Aah-Boos at an age when they are supposed to be learning to converse.

What’s wrong with animals? Or people? Or calling a train a train and a zeppelin a zeppelin instead of making up bullshit names for things, then having to teach the child later on that that is not what they are called?

But the thing that really got me, was the reaction of one of the parents. “Now my child will not be able to get to sleep in the evening.”

I’m sorry, what? At bedtime you stick your children in front of the electric fish-tank until they fall to sleep? You have out-sourced an essential part of being a parent to the BBC? Are you completely, totally fucking insane?

A bit of TV is fine and can be an excellent educational tool if handled properly, but to think that you use it as an auditory equivalent of valium to make up for your own inadequacies as a parent is frankly galling, and I would love to meet up with you and punch you in the head, if I’m honest.

Every year it’s the same, record pass rates in GCSE’s, mingled with never before seen levels of illiteracy.

I once threw a teenage lad out of a shopping centre and told him that once his ban was lifted, he would have to apply in writing to the management for permission to return. His response? I can’t write. Was he severely dyslexic? Did he have a learning difficulty? No, and yes, I did ask. He had an attitude problem at that was about it.

Do I have a sneaky suspicion that the dumbing down of children’s TV might (in part) be responsible for things like this? You bet I bloody do.

Ok, so we had the Transformers, Thundercats and the X-Men which were lots of fun with bright colours, explosions and a lot of violence, but with it we had morality, not to mention the fact that even the bad guys had the decency to speak English in an intelligible fashion.

Should small children’s television be fun, with oodles of fun characters and silliness, an innocent place where people come to no harm and the good guys always win? Yes, absolutely.

But should childhood be spent growing up in front of a load of fuzzy, inoffensive nonsense that will have the same basic effect as ramming a knitting needle into my child’s brain so that I too can slack off from parenting and raise a dribbling, poorly educated moron? Should it bollocks.

I’ve been Alec, and if you’ve been allowing a household appliance to take your place as a parent, you’ve been a fucking idiot.



  1. 'A bit of TV is fine and can be an excellent educational tool if handled properly, but to think that you use it as an auditory equivalent of valium to make up for your own inadequacies as a parent is frankly galling, and I would love to meet up with you and punch you in the head, if I’m honest.'


    You sir, are a winner.

  2. Bang on the money once again.
